Monday, May 21, 2012

Engaged for the Last 48 Hours! To Eternity and Beyond!

Next comes a data listing. The text continues afterwards.
~~~
Relaxed crystal structures (computed, ±0.07 eV/atom)

### Zr10Ir3Pt3
Space group P-62m (No. 189), 16 atoms in the conventional cell
Cell: a = 8.114 Å, c = 5.402 Å
Zr ×4 at 0.3333 0.6667 0.2471; neighbours 8 Zr at 2.67–3.41 Å, 3 Ir at 2.83 Å, 3 Pt at 2.83 Å
Zr ×3 at 0.0000 0.7564 0.0000; neighbours 3 Ir at 2.81–2.93 Å, 2 Pt at 2.98 Å, 10 Zr at 3.35–3.42 Å
Zr ×3 at 0.0000 0.2449 0.5000; neighbours 3 Pt at 2.83–2.89 Å, 2 Ir at 2.97 Å, 10 Zr at 3.35–3.44 Å
Ir ×3 at 0.0000 0.3958 0.0000; neighbours 9 Zr at 2.81–2.97 Å, 2 Pt at 3.17 Å
Pt ×3 at 0.0000 0.6013 0.5000; neighbours 9 Zr at 2.83–2.98 Å, 2 Ir at 3.17 Å
Volume 308.0 Å³ per formula unit, formation energy -0.791 eV/atom

---

### Pu5Ir4
Space group Pnma (No. 62), 36 atoms in the conventional cell
Cell: a = 7.215 Å, b = 14.371 Å, c = 7.464 Å
Pu ×4 at 0.1769 0.2500 0.0094; neighbours 6 Ir at 2.75–3.15 Å, 8 Pu at 3.30–3.49 Å
Pu ×8 at 0.3450 0.3782 0.6682; neighbours 6 Ir at 2.76–2.98 Å, 10 Pu at 3.30–3.99 Å
Pu ×8 at 0.5006 0.4076 0.1780; neighbours 7 Ir at 2.90–3.18 Å, 11 Pu at 3.47–4.53 Å
Ir ×4 at 0.5436 0.2500 0.8917; neighbours 1 Ir at 2.69 Å, 8 Pu at 2.79–3.15 Å
Ir ×4 at 0.3090 0.2500 0.3554; neighbours 1 Ir at 2.69 Å, 8 Pu at 2.75–3.18 Å
Ir ×8 at 0.3160 0.5376 0.4632; neighbours 8 Pu at 2.76–3.13 Å, 1 Ir at 2.92 Å
Volume 193.5 Å³ per formula unit, formation energy -0.567 eV/atom

---

### Pu5Ir3
Space group I4/mcm (No. 140), 32 atoms in the conventional cell
Cell: a = 10.997 Å, c = 5.711 Å
Pu ×4 at 0.0000 0.5000 0.7500; neighbours 10 Pu at 2.86–3.54 Å, 4 Ir at 2.86 Å
Pu ×16 at 0.2819 0.5847 0.0000; neighbours 6 Ir at 2.88–3.26 Å, 9 Pu at 3.07–3.64 Å
Ir ×4 at 0.5000 0.5000 0.7500; neighbours 2 Ir at 2.86 Å, 8 Pu at 2.94 Å
Ir ×8 at 0.8403 0.6597 0.0000; neighbours 10 Pu at 2.86–3.26 Å
Volume 172.6 Å³ per formula unit, formation energy -0.550 eV/atom

---

### PuIr2
Space group Fd-3m (No. 227), 24 atoms in the conventional cell, origin choice 2
Cell: a = 7.509 Å
Pu ×8 at 0.6250 0.6250 0.1250; neighbours 12 Ir at 3.11 Å, 4 Pu at 3.25 Å
Ir ×16 at 0.7500 0.5000 0.7500; neighbours 6 Ir at 2.65 Å, 6 Pu at 3.11 Å
Volume 52.9 Å³ per formula unit, formation energy -0.661 eV/atom

---

### Pu4Ir
Space group Fd-3m (No. 227), 40 atoms in the conventional cell, origin choice 2
Cell: a = 10.516 Å
Pu ×32 at 0.7673 0.2673 0.7673; neighbours 1 Ir at 2.59 Å, 12 Pu at 3.20–4.23 Å
Ir ×8 at 0.8750 0.3750 0.3750; neighbours 4 Pu at 2.59 Å
Volume 145.4 Å³ per formula unit, formation energy 0.285 eV/atom

---

### PuIr2Si2
Space group P4/nmm (No. 129), 10 atoms in the conventional cell, origin choice 2
Cell: a = 4.103 Å, c = 9.803 Å
Pu ×2 at 0.2500 0.2500 0.7446; neighbours 9 Ir at 3.12–3.65 Å, 8 Si at 3.15 Å, 4 Pu at 4.10 Å
Si ×2 at 0.2500 0.2500 0.1311; neighbours 5 Ir at 2.37–2.42 Å, 4 Pu at 3.15 Å
Si ×2 at 0.2500 0.7500 0.5000; neighbours 4 Ir at 2.40 Å, 4 Pu at 3.16 Å
Ir ×2 at 0.2500 0.2500 0.3725; neighbours 5 Si at 2.37–2.40 Å, 5 Pu at 3.12–3.65 Å
Ir ×2 at 0.2500 0.7500 0.0000; neighbours 4 Si at 2.42 Å, 4 Ir at 2.90 Å, 4 Pu at 3.24 Å
Volume 82.5 Å³ per formula unit, formation energy -0.931 eV/atom

---

### Rb3Ir
Space group Fm-3m (No. 225), 16 atoms in the conventional cell
Cell: a = 8.100 Å
Rb ×8 at 0.2500 0.7500 0.7500; neighbours 10 Rb at 3.51–4.05 Å, 4 Ir at 3.51 Å
Rb ×4 at 0.5000 0.0000 0.5000; neighbours 8 Rb at 3.51 Å, 6 Ir at 4.05 Å
Ir ×4 at 0.5000 0.5000 0.5000; neighbours 14 Rb at 3.51–4.05 Å
Volume 132.9 Å³ per formula unit, formation energy 0.861 eV/atom

---

### Rb3Ir
~~~
The text goes on here.

Now that I have officially, publicly, declared that I will be Mrs. Wouden starting August 4, 2012 until the rest of forever, I feel the need to write! To express what my feelings have been the last 48 hours, what it feels like now that this moment of my life has happened and I now know who I'm going to marry!

I feel blissfully content and happy, I feel like life is oh so good, I feel like laughing and crying at the same time, I feel like I'm living what I've only dreamed about, but honesly didn't think existed. I feel this sense of pure joy, of knowing that I don't just have a good thing going in my life, but I've found the BEST thing I've ever had and he's going to be mine forever, and I'll be his forever. I feel anxious to be with him all the time, yet calm in knowing that we have nothing but time. I want to do everything I can to make him happy. I want to invent a teleportal so the distance of 40 minutes between us is shrunk to 40 seconds! I want to soak of up every minute of being engaged, cuz hey, this only happens once!

-- calculated results --
+++
# Crystal structures (computed, ±0.05 eV per atom)

Yb2InSn
Space group Fm-3m (No. 225), 16 atoms in the conventional cell
Cell: a = 7.582 Å
Yb ×8 at 0.7500 0.2500 0.2500
In ×4 at 0.0000 0.5000 0.5000
Sn ×4 at 0.5000 0.0000 0.0000
Volume 109.0 Å³ per formula unit, formation energy -2.40 eV per formula unit

Sr11In7
Space group Fm-3m (No. 225), 144 atoms in the conventional cell
Cell: a = 17.651 Å
Sr ×48 at 0.6677 0.8323 0.0000
Sr ×32 at 0.6292 0.8708 0.3708
Sr ×4 at 0.5000 0.5000 0.0000
Sr ×4 at 0.5000 0.0000 0.0000
In ×24 at 0.5000 0.0000 0.2800
In ×32 at 0.6899 0.8101 0.1899
Volume 687.4 Å³ per formula unit, formation energy -7.25 eV per formula unit

SrIn3
Space group Pm-3m (No. 221), 4 atoms in the conventional cell
Cell: a = 4.775 Å
Sr ×1 at 0.0000 0.0000 0.0000
In ×3 at 0.0000 0.5000 0.5000
Volume 108.9 Å³ per formula unit, formation energy -1.40 eV per formula unit

Sr5In3
Space group I4/mcm (No. 140), 32 atoms in the conventional cell
Cell: a = 8.702 Å, c = 16.338 Å
Sr ×16 at 0.6764 0.1764 0.3546
Sr ×4 at 0.5000 0.5000 0.0000
In ×8 at 0.1143 0.3857 0.0000
In ×4 at 0.5000 0.5000 0.2500
Volume 309.3 Å³ per formula unit, formation energy -3.11 eV per formula unit

Sr3In
Space group Fm-3m (No. 225), 16 atoms in the conventional cell
Cell: a = 8.552 Å
Sr ×8 at 0.2500 0.2500 0.7500
Sr ×4 at 0.5000 0.0000 0.0000
In ×4 at 0.0000 0.5000 0.5000
Volume 156.4 Å³ per formula unit, formation energy -0.59 eV per formula unit

Sr3In11
Space group Immm (No. 71), 28 atoms in the conventional cell
Cell: a = 4.848 Å, b = 11.208 Å, c = 14.093 Å
Sr ×4 at 0.5000 0.5000 0.6887
Sr ×2 at 0.0000 0.0000 0.5000
In ×8 at 0.0000 0.7251 0.3530
In ×8 at 0.0000 0.3737 0.1584
In ×4 at 0.5000 0.6967 0.5000
In ×2 at 0.0000 0.5000 0.5000
Volume 382.9 Å³ per formula unit, formation energy -5.27 eV per formula unit

SrIn2Te4
Space group Cccm (No. 66), 28 atoms in the conventional cell
Cell: a = 7.123 Å, b = 11.624 Å, c = 11.714 Å
Sr ×4 at 0.5000 0.0000 0.7500
In ×8 at 0.4974 0.2656 0.0000
Te ×8 at 0.7278 0.0667 0.0000
Te ×8 at 0.2500 0.7500 0.6847
Volume 242.5 Å³ per formula unit, formation energy -6.17 eV per formula unit

SrZnIn3
Space group I4mm (No. 107), 10 atoms in the conventional cell
Cell: a = 4.575 Å, c = 11.996 Å
Sr ×2 at 0.0000 0.0000 0.0051
Zn ×2 at 0.5000 0.5000 0.1130
In ×4 at 0.0000 0.5000 0.2426
In ×2 at 0.0000 0.0000 0.3968
Volume 125.5 Å³ per formula unit, formation energy -1.91 eV per formula unit
+++

Those who've known me the past 2 years or so, (which prob isn't very many of you since I was a missionary for most of that time), know that I was a little bit... how should I say this... negative about the opposite sex? Had no desire to get married any time soon, laughed at the ridiculous ages young brides get married at, was really quite cynical about the whole married/dating world. As the end of my mission came, my bitterness turned into a little bit of fear as I realized how awful my attitude was about what potentially my next step in life could/should be. There were times I honestly didn't know if I could ever find someone that I could love and be around every day the rest of my life. That idea seemed so unrealistic. I watched families and couples in the wards I served in and prayed for help to be more open and accepting of others. Heavenly Father sent me 3 companions who helped me remember how to openly love people, and day by day, I could feel my heart opening up. That is a modern day miracle for me. Another evidence that God exists, because there is no way I could have done this by myself.

I think Heavenly Father knew that now he'd pryed my heart open the furthest it'd been in a long time, he had to stick something in it to keep it from closing... aka Daniel Robert Wouden! Within a week of being home from my mission, we went on our first date. May I add it was the best first date I'd ever been on! Everything was so natural, and so fun! Zero pressure, zero nervousness, I felt so happy! It was just like we'd been friends forever. I wasn't used to that. I went on a few other dates afterward that weren't bad by any means, but just didn't compare. We talked about everything, anything, no limits. Dan is seriously everything I could ever hope for. We are aware of eachothers weakneses, and love eachothers strengths.

The funniest phrase keeps coming to my mind- totally stealing the Toy Story quote, "To infinity and beyond" and changing it to "TO ETERNITY AND BEYOND!" I'm kinda new at this being engaged thing, but for all those who've wondered what it's like to be engaged, I love it! It's been a thrilling moment in my life!

Stay tuned for our engagement story! :)

Thursday, May 17, 2012

Friendship.. A ship that has Never Sunk

Lately I've been thinking a lot about the influence of friends, who are my friends, what kind of friend am I... things of this nature. It's led me to a few conclusions.

I have constantly been blessed with having amazing people, literally placed right in front of me every where I go. It has happened over and over again through various times in my life. It happened every year at Utah State, it happened when I lived in Atlanta, I've found friends at every single job I've had including now, all of my companions from my mission I call friends. That is a miracle! Finding true-blue, genuine friends are miracles. Is it easy to find friends? Am I just quick to call people friends? I don't think so.

High School: For me, I have 5 friends from High School I still talk to often, they remember my birthday, they wrote me on my mission, they show sincere interest in my life. These are the friends that have seen me grow the most, and the friends I've seen grow the most. I feel like I can talk to them about my mistakes, my sorrows, my embarrassing moments and they won't judge me. I can count on them to be there, and I have done my best to let them know I'd do the same for them.  Love you Brittney, Kylie, Natalie, Brandon, and Luke!

Roommates: My sophmore year at Utah State, I decided to room with absolutely no one I knew. I was super calm about it, even though I probably shouldn't have been. Living with 5 other girls I didn't know could have been a nightmare. It turned out to be one of the best decisions I made in college. These were friends who taught me how to incorporate the gospel into my everyday living. These were friends who took me home with them on the weekends and whose families loved me like their own child! These were probably three of the most oustanding women I've ever met. This was the year that 5 out of our 6 roommates went on missions. This was the funnest year of college! I love and respect these girls so much. Thank you for the unconditional love Kalie, Aubree, Sheri, Kylie, and Jen!

Companions: Being paired up with a girl for a minimum of 1,008 hours at a time on my mission was another potential disaster. From my first companion, down to my last, I had the most amazing times with these sisters. I gained a very firm testimony of friendships and that the Lord knows what he is doing when he pairs companios together. Were their times I thought I might kill one of them? Sure! Did it ever last? No! These girls really changed my life and influenced me in ways I never thought possible, they taught me about the scriptures, about communication, about loving people, about staying optimistic, being a hard worker, being all I could be. Here's to my fellow soldiers in God's Army! Melanie, Marissa, Sheri, Brittney, Erin, Kate, Lacey, and Yuzu!

I feel I have only scratched the surface of good friends, many whom I have I not even mentioned! Having good friends has been everything to me! Friends have honestly saved my life many times! I don't know how a person is to go through life without good friends! To me a good friend is someone that doesn't put you in a bad situation, but is willing to help you get out of one. To me a good friend is someone that is willing to listen and take your side, even if you're being a little over dramatic and irrational! A friend is someone you've had disagreements with, disagreements that you can overlook and leave in the past and they are willing to do the same. A really good friend can help you see your faults, and only makes you aware of them in the most gentle and loving way. I love my friends, I love being a friend to others.

I ache for those who have poor friends, or who have no friends. Really when I think about it, everyone should always have one friend, Jesus Christ. What an incredible friend he is indeed. But I want to be better friend. Not only to those who I call friends, but to those I know who are in desperate need of friendship.

 So here is to many friendships, ships that for me I will never let sink!

Wednesday, May 9, 2012

#23- Hopefully It's as Lucky for Me as it was for Michael Jordan

My 23rd Birthday is fast approaching and it's really freaking me out! Last week in church, all of the graduating high school seniors were invited to the singles ward. It dawned on me how seriously weird it is that I have been graduated from high school for 5 years... I remember being 18 and meeting people who were 23 at college and thinking, "Wow, they are SO much older than me..." My how the tables have turned... I feel like time has aged everything but ME! I still feel like the same me with a few more life changing experiences under my belt.

I can remember thinking at age 18, "In 5 years, I #1 want to be graduated from college, #2 Serve a full time mission for the Church of Jesus Christ of Latter-day Saints, #3 have a good job, and #4 be dating a really great guy." Each of those 4 things were certainly achievable, and would take some work! Now that my 23rd birthday is in 4 days, it's dawned on me that I'm where I wanted to be when I turned 23! That is a huge relief, and for some reason almost a little bit surprising.

The first two, graduating and serving a mission, I never had any doubt about achieving. The second two have been tender mercies. Yeah I have a bachelors degree and I'm only making $12 an hour... but I don't have to work Sundays, the economy is TERRIBLE and I know so many people who are jobless, college graduates. I mean I just read an article that said 53% of graduating college students will be jobless. I'm gonna count this as a good job and a huge blessing! 73 people applied for my job, and when it came down to myself and one other girl, they told me they hired me based on a lot of experience from my mission... the Lord takes care of me!

Number four, dating a really great guy. I was so absolutely against the dating world when I was preparing to come home from my mission. At the time there was no prospects, and no good reason to start dating just one person. Boy, have I put my foot in my mouth! Dating Dan has been so unexpected and I've never felt so comfortable around another soul in my life. Honestly Dan just dropped into my life a puzzle piece, and happened to land in the exact place where he fit with everything else in my life so that things would work out perfectly.

The last 5 years of my life have been pretty fantastic. Living in Atlanta the summer after my first year of college was probably the biggest turning point in my life. Just one of the best experiences I've had, loved it all so much. Nothing will ever compare to my experience of serving a mission in Los Angeles.  I've been to Colorado, Georgia, Florida, South Carolina, Alabama, New York, and California, each one of those visits were huge tender mercies as well! Internships, day care jobs, living with a girl every second of my life for 18 months, making friends across the globe from all walks of life...

All of this has molded me, and humbled me into this "almost" 23 year old woman who needs a plan for the next 5 years of her life! So where do I start? These are a few ideas roaming my mind...

#1- Be Happily Married in the Temple!
#2- Be a Mother of one, with maybe another on the way
#3- Run a Marathon
#4- Find a new hobby I love and become really good at!

Here's to the next 5 years...

Wednesday, May 2, 2012

Service is the Cure for Wedding Dress Trauma

I may have had one of the most traumatizing experiences in my post mission life... I went and tried on wedding dresses today (no I'm not engaged yet, this is a whole other topic for another blog). It was awful. First off I wasn't in a very good mood because I was stressed about my mom making it down to the dress shop in time for us to actually do some looking around before it closed. Then some other events just added onto my bad mood... whatever!

So I make it into this first dress store called "The Gallery by Lynette". I was on the phone when I walked in, but no one greeted me or said anything. There were only 5 dresses in the front on display so I start wandering back to where the rows of dresses are, still on the phone. About 30 seconds after I've been looking up and down rows of wedding dresses, my mom appears with the sales lady out of no where. This sales lady starts talking to me and asking me questions while I'm on the phone, while I'm trying hard to end this phone conversation. I'm a little annoyed. So I get off the phone, turn to this sales lady as she finishes explaining that we not allowed to be back there... that we sit in the front while and describe to her what I want. I think she could tell my the look on the face that was not gonna go over well at this point. She then adds on, but if that is what you really want to do, you can stay back here as long as you have a sales associate with you the whole time.

Oh my.... what do they think I'm gonna shove one of these 30 pound dresses in my purse? So this lady stands there watching me like a hawk as I'm looking through these racks. Honestly, I just dont' think we got off to a good start. But it continues. I'm a girl who needs her freedom when she shops, I don't like being pressured, I don't like to worry about shopping at a fast pace if I'm with someone else, I just like to enjoy the thrill of finding an amazing bargain! Well this was breaking all my shopping rules and not helping my mood. So finally I pick out three dresses (cuz that's the max) and the hawk shows me to my dressing room... or should I say, OUR dressing room.

I get in this dressing room and she puts me behind a curtain and tells me to only leave on my underwear... I'm wondering at this point if she's planning on slipping a dress to me through the curtain or what. Oh no, she makes me walk out in my garments and neon green bra. Lovely. I feel like an idiot. So she throws on the first dress over my head, managing to some how unhook my bra... that was a bonding moment for the hawk and I as she helped me hook my bra back on. This seriously could not get any worse!!!
I get through 2 more dresses, not even caring what they look like anymore cuz I'm never coming back to this place! Oh and just to add on the cherry on top, another sales associate walks in after the hawk has just pulled the last dress over my head to see me standing in my garments and neon green bra again... She laughs and says, "Well there's a fashion statement for ya!", and closes the door. Couldn't have agreed more.

My mom asks me if I want to try on any other dresses, and the hawk quickly interjects, "I think she's tried on enough, they were all really different styles and I don't want her to get confused with what she likes by trying on more dresses." Um, what? I think that is code for, I'm done helping the girl in the bad mood. My mom asks if she will write down the dresses we tried on for us and the hawk replied, "Oh I'll remember them if you come back," and closed the door of the dressing room. May I add, she never even asked my name. How would she know what dresses I wore?

I booked it out there as fast as I could get the zipper of my pants up. NEVER AGAIN. I won't even go into detail about how the next store we went to kept telling me I was 2 sizes bigger than I am... no matter how times I told her I was a size 6... dress shopping is a joke! Note to self, never go dress shopping in a bad mood, or in a neon green bra.

Tonight has ended with going to do relief society visits for an hour and a half. There is nothing like serving others to lift your spirits. I have such a testimony of working when your grumpy. It's always so therapeutic to focus on others instead of yourself. I love that true principle. The gospel applies in our lives all the time. I think I'll end this crazy day with a couple chapters from the Book of Mormon...

Tuesday, May 1, 2012

So... I'm Joining the Blogger World!

I've always thought blogs were for married people who've outgrown facebook... somehow I've convinced myself that I now need a blog!

I feel like my whole life I've always been told I'm too secretive, I don't communicate enough, blah blah. Honestly, I don't mean to be that way! I just don't find my life fascinating enough to talk about with others. I'd rather hear about their life that always seems to have story after story of something that should be turned into the next hit TV series.

However I'm turning a new leaf! I need a way to communicate my life with all the incredibly lovely people in my life who I can never talk to enough. I also have had this goal since returning from my mission to keep a journal... it's just not happening. So this is my alternative.

So get ready for all my secretive "mischief" to finally be revealed...